== Given ==
Sulfides of Cd (computed, ±3 kJ/mol per atom of the compound)

| compound | S per Cd | formation energy per Cd (kJ/mol) | formation energy per S (kJ/mol) |
| --- | --- | --- | --- |
| CdS | 1.00 | −155 | −155 |
| CdS2 | 2.00 | −148 | −74 |

CdS + S → CdS2: 6 ± 10 kJ/mol, or 6 per S

---

Selenides of Cd (±0.7 kcal/mol per atom of the compound)

{"compound": "CdSe", "Se per Cd": "1.00", "formation energy per Cd (kcal/mol)": "-35", "formation energy per Se (kcal/mol)": "-35"}
{"compound": "CdSe2", "Se per Cd": "2.00", "formation energy per Cd (kcal/mol)": "-33", "formation energy per Se (kcal/mol)": "-17"}

CdSe + Se -> CdSe2: 1 ± 3 kcal/mol, or 1 per Se


## Polymorphs of AgAl11O17 (calculated, ±4 kcal/mol)

1) Cmcm, 302.9 Å³ per formula unit, relative energy 0.0 kcal/mol
   Al: 4 to 6 O at 1.68–2.03 Å
   Ag: 4 O at 2.72 Å
   O: 2 to 4 Al at 1.68–2.03 Å, 0 to 1 Ag at 2.72 Å

2) Ama2, 302.9 Å³ per formula unit, relative energy 0.0 kcal/mol
   Al: 4 to 6 O at 1.68–2.03 Å
   Ag: 4 O at 2.72 Å
   O: 2 to 4 Al at 1.68–2.03 Å, 0 to 1 Ag at 2.72 Å


## Crystal structure (±3 kJ/mol per atom)

### AgAlO3
Space group P6_3cm (No. 185), 30 atoms in the conventional cell
Cell: a = 5.941 Å, c = 10.617 Å
Al ×4 at 0.3333 0.6667 0.7435; neighbours 7 O at 1.89–2.29 Å
Al ×2 at 0.0000 0.0000 0.2441; neighbours 4 O at 1.76–1.78 Å
Ag ×6 at 0.0000 0.3256 0.9972; neighbours 5 O at 1.96–2.14 Å
O ×4 at 0.3333 0.6667 0.5658; neighbours 1 Al at 1.89 Å, 3 Ag at 2.13 Å
O ×2 at 0.0000 0.0000 0.4114; neighbours 1 Al at 1.78 Å, 3 Ag at 2.14 Å
O ×6 at 0.0000 0.5538 0.3241; neighbours 2 Al at 1.94 Å, 1 Ag at 1.97 Å
O ×6 at 0.0000 0.7285 0.6789; neighbours 3 Al at 1.76–2.29 Å, 1 Ag at 1.96 Å
Volume 54.1 Å³ per formula unit, formation energy -660 kJ/mol


## Polymorphs of AgAlO2 (±7 meV/atom)

1) Pna2_1, 50.3 Å³ per formula unit, energy above the lowest 64 meV/atom
   Al: 4 O at 1.75 Å
   Ag: 4 O at 2.33–2.46 Å
   O: 2 Al at 1.75 Å, 2 Ag at 2.33–2.46 Å
2) P6_3/mmc, 43.4 Å³ per formula unit, energy above the lowest 0 meV/atom
   Al: 6 O at 1.91 Å
   Ag: 2 O at 2.08 Å
   O: 3 Al at 1.91 Å, 1 Ag at 2.08 Å
3) R3m, 42.1 Å³ per formula unit, energy above the lowest 75 meV/atom
   Al: 6 O at 1.89–1.93 Å
   Ag: 4 O at 2.14–2.51 Å
   O: 3 Al at 1.89–1.93 Å, 1 to 3 Ag at 2.14–2.51 Å
4) Pbcn, 56.3 Å³ per formula unit, energy above the lowest 186 meV/atom
   Al: 4 O at 1.71–1.81 Å
   Ag: 2 to 3 O at 2.00–2.74 Å
   O: 1 to 3 Al at 1.71–1.81 Å, 0 to 2 Ag at 2.00–2.74 Å


## Polymorphs of AgBaCuAlO5 (±6 kJ/mol)

A) Pm, 118.7 Å³ per formula unit, relative energy 0.0 kJ/mol; a = 3.430 Å, b = 3.793 Å, c = 9.143 Å, β = 94.1 °
   Ba: 7 O at 2.66–3.11 Å
   Al: 5 O at 1.88–1.92 Å
   Cu: 4 O at 1.87–2.08 Å
   Ag: 4 O at 1.96–1.97 Å
   O: 0 to 2 Al at 1.88–1.92 Å, 0 to 2 Ag at 1.96–1.97 Å, 0 to 4 Ba at 2.66–3.11 Å, 0 to 2 Cu at 1.87–2.08 Å

B) P1, 116.1 Å³ per formula unit, relative energy 58.8 kJ/mol; a = 3.884 Å, b = 4.315 Å, c = 7.167 Å, α = 92.0 °, β = 104.6 °, γ = 91.7 °
   Ba: 11 O at 2.69–3.64 Å
   Al: 4 O at 1.76–1.85 Å
   Cu: 6 O at 1.87–2.35 Å
   Ag: 5 O at 2.13–2.42 Å
   O: 0 to 1 Al at 1.76–1.85 Å, 0 to 2 Cu at 1.87–2.35 Å, 0 to 2 Ag at 2.13–2.42 Å, 1 to 4 Ba at 2.69–3.64 Å


## Polymorphs of Ag3Al (±7 meV/atom)

a) P4/mmm, 65.5 Å³ per formula unit, relative energy 32 meV/atom; a = 2.951 Å, c = 7.519 Å
   Al (0.000, 0.000, 0.000): 8 Ag at 2.74 Å, 4 Al at 2.95 Å
   Ag (0.500, 0.500, 0.763): 4 Al at 2.74 Å, 9 Ag at 2.88–3.56 Å
   Ag (0.000, 0.000, 0.500): 12 Ag at 2.88–2.95 Å

== Exercise ==
Keep only the lines further up with "Ag3Al".

== Solution ==
## Polymorphs of Ag3Al (±7 meV/atom)